Wednesday - December 10, 2014 |
9:00 |
Leon Simon |
Uniqueness of tangent cones |
Abstract: A brief survey of what we know and don't know about uniqueness
of tangent cones of singular minimal submanifolds, including the
significance of uniqueness in analyzing the structure of the singular
set of a minimal submanifold, and discussion of some of the analytic
techniques relevant to the study of such uniqueness questions.
10:15 |
Bob Hardt |
One Dimensional Rectifiable Varifolds and Some Applications |
Abstract: Varifolds were originally introduced by Almgren and Allard to describe interesting limits arising from various 2 dimensional minimal surfaces or other soap film models. A varifold is stationary in a region U if the first variation of its mass is zero under deformations supported in U. With a suitable lower density bound, a stationary one dimensional rectifiable varifold enjoys a regularity property due to F.Almgren and W.Allard (1976). One dimensional varifolds with cost functionals depending nonlinearly in the densities, models ramified transport paths in work of Q.Xia and enjoy a similar regularity. Here we discuss a natural application of varifolds to Michel trusses, which are cost optimal 1 dimensional balanced structures consisting of bars and cables. Introduced in a 1904 paper of an economist A.G. Michel, they have been treated in the Mechanical Engineering literature, in interesting papers by R.Kohn and G. Strang (1983), and by G.Bouchitte, W.Gangbo, and P.Sepulcher (2008). There are many basic open questions about the location, structure, and rigidity of Michel trusses.
11:30 |
Dan Knopf |
Universal behaviors in geometric heat flows |
Abstract: Geometric heat flows like Ricci flow and mean curvature flow have proven to be remarkably successful tools to investigate the geometry and topology of manifolds. They are nonlinear PDE with a diffusion-reaction structure that makes them prone to finite-time singularities. Perhaps counterintuitively, these singularities are aids, not obstacles, to these flows’ applications — because regions of high curvature tend to be very special. In this talk, we will survey these phenomena and present evidence in favor of the conjectures that (1) solutions asymptotically acquire extra symmetries as they become singular, and (2) generic solutions may be constrained to a small catalog of universal asymptotic profiles. |
2:30 |
Simon Brendle |
Embedded minimal tori in S3 and the Lawson conjecture |
Abstract: We present our proof that the Clifford torus is the only embedded minimal surface in S3 of genus 1. |
4:00 |
Natasa Sesum |
Ancient solutions to the mean curvature flow |
Abstract: We will discuss some recent work on ancient solutions to the mean curvature flow. We describe some geometric properties of those and give their more precise asymptotics. This is a joint work with Angenent and Daskalopoulos.
Banquet - Emma Rogers Room at MIT (10-340) - By Invitation Only |
Thursday - December 11, 2014 |
9:00 |
Felix Schulze |
A local regularity theorem for mean curvature flow with triple edges |
Abstract: We consider the evolution by mean curvature flow of surface clusters, where along triple edges three surfaces are allowed to meet under an equal angle condition. We show that any such smooth flow, which is weakly close to the static flow consisting of three half-planes meeting along the common boundary, is smoothly close with estimates. Furthermore, we show how this can be used to prove a smooth short-time existence result. This is joint work with B. White.
10:15 |
Lu Wang |
A Sharp Lower Bound for the Entropy of Closed Hypersurfaces up to Dimension Six |
Abstract: In this talk, we prove the entropy of closed hypersurfaces of dimension less than 7 is uniquely (modulo scalings and translations) minimized by the round sphere. This is joint work with Jacob Bernstein. |
11:30 |
Leon Simon |
Cylindrical tangent cones |
Abstract: Continuation of the first talk, including some recent progress
in the analysis of one special class of examples of cylindrical cones.
2:00 |
Brian Krummel |
Higher regularity of the branch set of harmonic functions and minimal submanifolds |
Abstract: I will discuss work on the fine structure and higher regularity of the branch set of two-valued solutions to the Laplace's equation and the minimal surface system. It is known from joint work of myself with Neshan Wickramasekera that the branch set is countably $(n-2)$-rectifiable. This follows from the monotonicity formula for frequency functions due to F. J. Almgren and asymptotics near branch points that are established using a modification of a blow-up method, which was originally applied by Leon Simon to multiplicity one classes of minimal submanifolds. In recent independent work, I show that the branch set is locally real analytic on a relatively open dense subset of the branch set using the blow-up method to establish asymptotics along the branch set and using a regularity argument for differential equations involving partial Legendre-type transformations. |
3:15 |
Brian White |
Open Problems |
Abstract: I will discuss some open problems and partial results about uniqueness in minimal surface theory and mean curvature flow.

== Exercise ==
Which lines further down have "calculated" in them? List them unchanged.

== Given ==
/*
Distorted molecules, calculated positions (Å), relaxed positions (Å), forces (kJ/mol/Å, ±0.9) and work on the way back, half of force times distance (kJ/mol). Atoms in the order of the SMILES, hydrogens last

C=C[C@H](N)OC/C=C\COC

26
positions, relaxed positions, forces, work
C -3.112 2.199 0.044 -3.084 2.112 0.052 647.4 -1299.0 -144.4 65.0
C -1.836 2.103 -0.454 -1.814 2.160 -0.345 98.4 393.0 169.7 21.5
C -0.889 0.934 -0.613 -0.948 0.960 -0.620 -128.5 89.3 -178.7 5.6
N -1.360 -0.193 0.027 -1.534 -0.247 -0.134 3.3 -451.9 -288.0 35.1
O 0.381 1.257 -0.067 0.396 1.235 -0.167 48.6 102.3 -714.0 34.9
C 0.534 1.319 1.202 0.536 1.305 1.236 42.1 142.5 412.2 6.1
C 0.866 0.087 1.859 0.967 0.035 1.916 238.1 -382.7 409.5 33.6
C 1.544 -1.068 1.470 1.531 -1.059 1.398 -400.2 1830.2 -1165.6 52.8
C 1.808 -1.164 0.030 1.890 -1.295 -0.035 358.1 -568.7 44.6 50.5
O 0.840 -2.026 -0.584 0.881 -2.107 -0.628 -32.5 -3.8 58.7 -1.8
C 1.111 -2.445 -1.870 1.182 -2.382 -1.978 322.7 441.2 -230.1 37.8
H -3.557 1.136 0.273 -3.587 1.167 0.197 17.9 247.6 -40.8 5.1
H -3.477 3.015 0.083 -3.647 3.018 0.217 -506.3 968.8 90.9 50.6
H -1.188 3.179 -0.478 -1.326 3.113 -0.513 -185.6 -273.9 -48.0 22.7
H -0.866 0.860 -1.907 -0.804 0.861 -1.697 70.9 -34.3 369.4 41.0
H -0.834 -1.124 -0.409 -0.903 -1.027 -0.284 -170.7 296.0 241.6 35.3
H -1.622 -0.147 1.001 -1.736 -0.186 0.854 33.5 -12.7 -30.2 0.6
H 1.391 2.016 1.406 1.278 2.082 1.441 -83.5 -11.7 17.6 4.6
H -0.369 1.646 1.740 -0.398 1.647 1.696 5.2 67.9 -4.3 0.1
H 0.739 0.167 3.020 0.798 0.045 2.988 -4.2 -17.8 -193.6 4.1
H 1.594 -1.720 1.974 1.746 -1.878 2.076 162.8 -1496.0 1156.2 189.5
H 2.931 -1.834 0.018 2.847 -1.826 -0.089 -259.8 160.6 -34.7 13.4
H 2.013 -0.330 -0.531 1.975 -0.357 -0.582 -1.5 203.3 -98.7 -0.2
H 0.316 -2.910 -2.325 0.375 -2.992 -2.373 -164.7 -169.7 -35.7 3.0
H 2.128 -2.883 -2.032 2.125 -2.928 -2.067 -95.8 -26.3 50.4 -0.1
H 1.207 -1.449 -2.646 1.256 -1.458 -2.559 -15.6 -194.2 186.0 8.6

Sum of the work: 719.2 kJ/mol. Energy above the relaxed shape: 681.3 kJ/mol

CSC[C@H](O)[C@H](O)Oc1ccccc1

28
positions, relaxed positions, forces, work
C -1.327 2.046 -0.857 -1.357 2.078 -0.867 86.5 194.9 -194.9 2.8
S -2.529 1.128 -1.862 -2.518 1.121 -1.862 38.7 -15.6 54.6 0.3
C -2.708 -0.359 -0.819 -2.757 -0.342 -0.827 -247.8 56.4 -112.3 7.0
C -1.824 -1.498 -1.215 -1.830 -1.501 -1.152 122.9 10.9 216.5 6.4
O -2.171 -2.618 -0.413 -2.151 -2.643 -0.367 -6.3 -90.3 2.4 1.1
C -0.314 -1.184 -0.947 -0.352 -1.194 -0.971 -175.6 4.3 -300.6 6.9
O 0.427 -2.307 -1.295 0.420 -2.312 -1.264 123.7 148.9 -26.1 -1.2
O -0.244 -0.748 0.331 -0.217 -0.789 0.381 200.2 30.0 182.9 6.7
C 1.001 -0.183 0.715 0.943 -0.153 0.745 -260.9 97.7 206.6 12.1
C 2.105 -0.060 -0.053 2.093 -0.133 -0.038 99.2 -228.2 -249.9 5.9
C 3.235 0.577 0.434 3.206 0.570 0.417 30.4 114.4 78.3 -1.5
C 3.213 1.284 1.672 3.185 1.235 1.636 -48.6 -159.2 -268.4 9.4
C 2.036 1.250 2.354 2.030 1.194 2.414 -96.1 93.2 413.5 10.1
C 0.962 0.487 1.972 0.911 0.506 1.971 -151.1 -63.8 -92.5 3.3
H -1.304 3.099 -1.368 -1.312 3.066 -1.321 3.7 -175.7 81.1 4.8
H -0.264 1.658 -0.921 -0.358 1.652 -0.854 -137.5 30.3 43.7 7.8
H -1.726 2.237 0.128 -1.725 2.176 0.152 24.8 -33.4 37.6 1.5
H -2.728 -0.029 0.222 -2.654 -0.052 0.219 62.6 -36.4 -4.7 2.7
H -3.775 -0.694 -1.001 -3.782 -0.672 -0.989 103.9 28.1 7.8 0.0
H -1.947 -1.835 -2.229 -1.973 -1.804 -2.189 -8.7 21.1 -37.5 -0.3
H -2.070 -2.439 0.530 -2.029 -2.395 0.556 7.6 35.1 -32.4 0.5
H -0.040 -0.383 -1.647 -0.024 -0.392 -1.632 28.8 -17.0 11.3 0.4
*/

== Solution ==
Distorted molecules, calculated positions (Å), relaxed positions (Å), forces (kJ/mol/Å, ±0.9) and work on the way back, half of force times distance (kJ/mol). Atoms in the order of the SMILES, hydrogens last